Musical terms for piano

Here you find information that helps you understand musical terms.
Subjects covered: Dynamics | Tempi | Moods | Scales | Intervals

Dynamics in music

On piano sheets you will often find abbreviations like “pp”, “mf” and so on. These abbreviations stand for Italian terms which are directions for the dynamics, which tell how soft or loud you should play. The abbreviations for dynamics and their meanings are:

p (piano) – soft
pp (pianissimo) – very soft
mp (mezzo piano) – moderately soft
mf (mezzo forte) – moderately loud
f (forte) – loud
ff (fortissimo) – very loud

Tempo in music

It is also a common use to indicate the tempo with Italian terms. As well as many of the other terms in this overview, these are often written out on the piano sheet and some of the most common are listed below:

(a data listing from elsewhere)
+++
## Vibrations of CC(=O)N[C@H](O)/C=C\C(=O)[N+](=O)[O-], C6H8N2O5 (computed, isolated molecules, harmonic)

Harmonic vibrations (cm^-1): 12, 22, 48, 70, 80, 109, 137, 201, 227, 259, 342, 373, 387, 395, 461, 477, 510, 534, 578, 603, 646, 688, 790, 800, 838, 855, 913, 1002, 1020, 1028, 1064, 1066, 1111, 1128, 1222, 1277, 1309, 1351, 1358, 1408, 1426, 1450, 1480, 1492, 1552, 1627, 1655, 1717, 1836, 3062, 3122, 3147, 3156, 3195, 3254, 3664, 3721
Zero-point energy: 96.1 kcal/mol
Entropy at 298.15 K (vibrations below 60 cm^-1 counted as 60): 488.2 J/(mol K)
Rotational constants (GHz): 1.499, 0.411, 0.380
+++
(end of the data)

Grave – extremely slow
Largo – very slow
Larghetto – a little faster than Largo
Lento – slow
Adagio – slow (but faster than Lento)
Andante – walking pace
Andantino – a little slower than Andande
Moderato – at a moderate pace
Allegretto – fairly fast
Allegro – fast
Vivace – very fast
Presto – even faster than Vivace
Prestissimo – extremely fast

For your reference, a moderate tempo is around 100 beats per minute, largo around 50 and presto around 150.

In addition, there are directions for gradual changes:

Crescendo (cresc.) – gradually louder
Decrescendo (decresc.) – gradually softer
Accelerando (accel.) – gradually increase the tempo
Ritardando (rit.) – gradually decrease the tempo

Some other markings are:

A tempo – return to the original speed.
Sforzando (s fz) – forcing the tone suddenly loud.
Da Capo (D.C.) – return to the beginning.
Dal Segno (D.S.) – return to the Segno-sign.

Moods in music

Another thing that can turn up on piano sheets are indications of moods. These are instructions that lead you to the right expression when you play. There is of course room for a personal approach in the manner of expressions, and these mood indications can be seen as guidelines.

Animato – lively
Cantabile – in a singing style
Con amore – with love
Con brio – with spirit
Dolce – sweetly
Furioso – with passion
Maestoso – majestetic
Scherzando – playfully

Terms connected with scales

Even scales have its own terminology, mostly used to tell how many notes that are included per octave in a scale or the interval structure.

Tetratonic scale – a scale with four notes, which are unusual and no examples can be found on this site.
Pentatonic scale – a scale with five notes, for example the Pentatonic Scale.
Hexatonic scale – a scale with six notes, for example the Whole Tone Scale.
Hemitonic scale – a scale with one or more semi-note steps, in contrast to an anhemitonic scale.
Heptatonic scale – a scale with seven notes, for example the Major Scale.
Octatonic scale – a scale with eight notes, for example the Diminished Scale.
Diatonic scalesee an article about this term.
Symmetrical scale – a scale with the same interval throughout the scale.

Terms connected with intervals

Intervals are often referred to in music and the most common ones are explained here.

Prime – this is really not an interval in the true sense being the same as the reference note. A prime interval can for example be C-C.
Second – indicate the interval of one step, for example C-D.
Third – indicate the interval of two steps, for example C-E. A third is also the interval from the first to the second tone in a major chord.
Minor third – indicate the interval of three half steps, for example C-Eb. A third is also the interval from the first to the second tone in a minor chord.
Perfect fourth – indicate the interval of five half steps, for example C-F.
Perfect fifth – indicate the interval of seven half steps, for example C-G. A fifth is also the interval from the first to the third tone in a major or a minor chord.
Sixth – indicate the interval of nine half steps, for example C-A.
Minor seventh – indicate the interval of ten half steps, for example C-Bb. A minor seventh is also the interval from the first to the fourth tone in a minor or dominant seventh chord.
Major seventh – indicate the interval of eleventh half steps, for example C-B. A major seventh is also the interval from the first to the fourth tone in a major seventh chord.
Octave – indicate the interval from one tone to the same, but with the double frequency (if going up), for example C(1)-C(2).

There are even more intervals, such as ninth, eleventh and thirteenth, which are following the same rules as implied above.